== Exercise ==
Write out the line further down that has "Ba2MgAl2Fe8O14".

== Given ==
/*
Crystal structure (computed, ±0.03 eV/atom)

Ba2MgAl2Fe8O14
Space group P1 (No. 1), 27 atoms in the conventional cell
Cell: a = 5.987 Å, b = 6.092 Å, c = 10.078 Å, α = 92.03 °, β = 93.59 °, γ = 118.71 °
Ba ×1; neighbours 11 O at 2.53–3.60 Å
Ba ×1; neighbours 10 O at 2.74–3.28 Å
Mg ×1; neighbours 5 O at 1.97–2.28 Å
Al ×1; neighbours 6 O at 1.93–2.00 Å
Al ×1; neighbours 6 O at 1.92–2.00 Å
Fe ×1; neighbours 4 O at 1.90–2.19 Å, 1 Fe at 2.63 Å
Fe ×1; neighbours 5 O at 1.99–2.37 Å
Fe ×1; neighbours 4 O at 1.87–2.04 Å
Fe ×1; neighbours 4 O at 1.85–2.18 Å
Fe ×1; neighbours 4 O at 2.01–2.08 Å, 1 Fe at 2.63 Å
Fe ×1; neighbours 4 O at 1.95–2.05 Å
Fe ×1; neighbours 4 O at 1.92–2.10 Å
Fe ×1; neighbours 4 O at 1.95–1.99 Å
O ×1; neighbours 2 Fe at 1.90–1.99 Å, 1 Al at 2.00 Å, 2 Ba at 2.83–3.28 Å
O ×1; neighbours 1 Al at 1.94 Å, 2 Fe at 2.02 Å, 1 Mg at 2.28 Å, 2 Ba at 2.80–3.57 Å
O ×1; neighbours 3 Fe at 1.92–2.37 Å, 1 Al at 1.94 Å, 2 Ba at 2.74–3.60 Å
O ×1; neighbours 2 Fe at 1.85–1.99 Å, 1 Al at 1.97 Å, 2 Ba at 2.74–3.26 Å
O ×1; neighbours 1 Al at 1.94 Å, 2 Fe at 1.95–2.01 Å, 2 Ba at 3.01–3.23 Å
O ×1; neighbours 1 Al at 1.92 Å, 1 Fe at 1.96 Å, 1 Mg at 1.97 Å, 1 Ba at 2.53 Å
O ×1; neighbours 4 Fe at 1.87–2.01 Å
O ×1; neighbours 1 Mg at 1.97 Å, 4 Fe at 2.00–2.19 Å
O ×1; neighbours 1 Al at 1.95 Å, 2 Fe at 1.96–2.08 Å, 1 Mg at 2.07 Å, 1 Ba at 3.02 Å
O ×1; neighbours 2 Fe at 1.91–1.95 Å, 1 Al at 1.93 Å, 2 Ba at 2.72–2.86 Å
O ×1; neighbours 1 Al at 2.00 Å, 2 Fe at 2.05–2.08 Å, 2 Ba at 2.74 Å
O ×1; neighbours 1 Al at 1.98 Å, 3 Fe at 2.04–2.18 Å, 2 Ba at 2.96–3.57 Å
O ×1; neighbours 1 Al at 1.93 Å, 2 Fe at 1.99 Å, 2 Ba at 2.74–2.78 Å
O ×1; neighbours 2 Fe at 1.95–2.10 Å, 1 Al at 2.00 Å, 1 Mg at 2.00 Å, 1 Ba at 3.20 Å
Volume 320.8 Å³ per formula unit, formation energy -2.003 eV/atom

* * *

Ba2AlT2F11 (P3_2), T = Ti, V, Mn and Co

| compound | a (Å) | c (Å) | volume per formula unit (Å³) | T–F distance (Å) | formation energy (eV/atom) |
| --- | --- | --- | --- | --- | --- |
| Ba2AlTi2F11 | 7.383 | 14.193 | 223.4 | 2.04 | -3.708 |
| Ba2AlV2F11 | 7.316 | 14.188 | 219.2 | 2.02 | -3.646 |
| Ba2AlMn2F11 | 7.329 | 14.416 | 223.5 | 2.01 | -3.674 |
| Ba2AlCo2F11 | 7.280 | 14.052 | 215.0 | 1.94 | -3.433 |

-----

Polymorphs of MgMo3Te2Se2S2 (computed, from a machine-learned potential, ±7 meV/atom)

A) P3m1, 210.5 Å³ per formula unit, energy above the lowest 0 meV/atom
   Mg: 1 S at 2.66 Å, 1 Te at 3.10 Å
   Te: 3 Mo at 2.68 Å, 0 to 1 Mg at 3.10 Å
   Mo: 0 to 6 S at 2.43 Å, 0 to 6 Te at 2.68 Å, 0 to 6 Mo at 3.31 Å, 0 to 6 Se at 2.53 Å
   Se: 3 Mo at 2.53 Å
   S: 3 Mo at 2.43 Å, 0 to 1 Mg at 2.66 Å
B) Cm, 318.4 Å³ per formula unit, energy above the lowest 21 meV/atom
   Mg: 1 S at 2.64 Å, 1 Se at 2.82 Å
   Te: 3 Mo at 2.68 Å
   Mo: 0 to 6 S at 2.43 Å, 0 to 6 Te at 2.68 Å, 0 to 6 Mo at 3.32 Å, 0 to 6 Se at 2.53 Å
   Se: 3 Mo at 2.53 Å, 0 to 1 Mg at 2.82 Å
   S: 3 Mo at 2.43 Å, 0 to 1 Mg at 2.64 Å
C) Cm, 316.2 Å³ per formula unit, energy above the lowest 21 meV/atom
   Mg: 1 S at 2.64 Å, 1 Se at 2.82 Å
   Te: 3 Mo at 2.68 Å
   Mo: 0 to 6 S at 2.43 Å, 0 to 6 Te at 2.68 Å, 0 to 6 Mo at 3.32 Å, 0 to 6 Se at 2.53 Å
   Se: 3 Mo at 2.53 Å, 0 to 1 Mg at 2.82 Å
   S: 3 Mo at 2.43 Å, 0 to 1 Mg at 2.64 Å
*/

== Solution ==
Ba2MgAl2Fe8O14